Wednesday, January 31, 2007

It's a Girl!!!

I'm so excited to have a Daddy's Little Girl. I've already got my eye on these two troublemakers.

Monday, January 29, 2007

My night is ruined!!

Courtney is watching the Miss America pageant and Oklahoma just won over Texas. This is an outrage!!
Texas - Basketball Hotbed?

I watched the Texas/Baylor game on Sat. and I wasn't prepared for that close of game. Luckily I didn't see most of the first half. The Horns played hard the second half and stormed back by hitting their 3's. I really enjoy watching this young team play, but it kills me that we are pretty much a live by the 3, die by the 3 team. I was also surprised by the crowd at the Erwin Center. The announced crowd was 15,000 plus, and reports say that their was a solid 14,000 in attendance. During the Horns comeback in the second half, the crowd was fantastic. Its great to see how far the program has come since Rick Barnes took over. A few years ago I would expect a crowd of 6-8,000 for a Baylor game. The Dallas Morning News is found of making little remarks about the crowds at the beginning of the year, but they don't consider that these games are against teams like Alcorn State. The program is not at a point yet where they will attract over 5,000 for a game like that, but I didn't see any mention of the great crowd this weekend.

Texas, A&M, and Tech are having solid seasons and fans are coming out in droves for the games. It not exactly Tobacco Road, but I believe basketball is becoming more than a break between football and spring football. Throw in the three pro teams and one might even consider the state a basketball hotbed.
Cal's Memorial Stadium Expansion on Hold

I enjoy keep track of stadium expansions, so I thought I would share this recent news. The ESPN story and response from a Cal blog. I'll provide updates on the Texas stadium construction soon.

Saturday, January 27, 2007

I was curious....

How long do flags stay at half-staff after a former president's death? I've noticed over the past couple of days that some have already went up, while others are still in mourning. U.S. Code calls for flags to be flown at half-staff for thirty days after the death of a current or former president. Now we know.

Let the record show that I would like flags to be flown at half-staff for 45 min. after my death, thanks.

Friday, January 26, 2007

Random Five: TV Shows

1. The Office - Simply the best show on TV

2. Friday Night Lights - If you didn't watch this show because you know it couldn't live up to the name, give it a chance. The drama is compelling, its more about small town life than football. Buddy Garrity is one of the best characters on TV.

3. How I Met Your Mother - Hard to describe, but pretty funny.

4. Law & Order:SVU - Courtney's favorite show, lots of re-runs, most of the time you can pick it up in the middle of the show and still watch

5. Seasonal - American Idol, Real World/Road Rules Challenge, The Hills, Laguna Beach, One Tree Hill, Two-A-Days, HGTV, The History Channel, and of course sports.

Wednesday, January 24, 2007

Go Horns....Step on Enemy's Territory

There was a good article in last Friday's Wall Street Journal about the NFL extending their global reach to China. "The NFL has supported the efforts of 11 academics who have create a 300-page American Football Encyclopedia. Here is how some key terms are rendered into Chinese in the Encyclopedia."

Term - Chinese Equivalent

Blitz - Lightning war against the QB
Hail Mary Pass - Miracle Long Pass
Onside Kick - Gambling kickoff
Play Action - Pass after fake run
Pocket - Protection arc
Punt - Give up and kick it back
Sack - Capture the commander in chief
Touchdown - Step on enemy's territory

Monday, January 22, 2007

A few old quickhits

-With the Florida win I finished in a four-way tie for first in our work bowl pool. The tie-breaker was the total combined score and unfortunately I thought it would be a low scoring game. My reward, 4th place and zero money.

-I'm not on board with bringing in Sammy "I don't speak English" Sosa. Even though it is only a minor league contract and there is a fair chance he won't make the team, I just don't think he has anything to offer the Rangers. We have plenty of outfielders and we need to get Botts and some of the other young guys as many spring training at-bats as possible. I believe he is only 12 homeruns shy of reaching 600, but I don't think thousands of fans will flock to the temple to see this drug-induced history. The Rangers had their chance with Sammy 17 or so years ago and trading him for nothing.

Weekend Round-up

-I watched most of the Texas game this weekend. For such a young team I feel they can compete with most any team, but they just can't seem to get over the hump. Against Tennessee they couldn't hold a big lead and this weekend at Villinova they threw up way to many 3's. I don't think many teams will want to play the Horns in the tournament, but I will have to see the bracket before I project the Horns into the round of 16.

-I'm reading Civil War and Baseball books right now, so let me know if you have any recommendations.

-I was happy with the Parcels news. I hate how he acts like he is God's gift to coaching and if the team plays bad it all falls on the players. I do hope that Jerry doesn't start running the whole show again, because we all have seen where that gets us. I wouldn't mind see, one, Bob Stoops take over the show at Valley Ranch especially if it throws the Sooner program in disarray for a few years.

-Head over to Courtney's blog and get your vote in for a Boy/Girl.

Tuesday, January 16, 2007

I'm Back

Sorry about the long layoff, but I'm rested and ready to go. We are entering what I refer to as the "dark period" of the year. That is the end of college football season until the first college football preview magazine hits the stands. The NFL playoffs, March Madness, Baseball, and the Mavs help fill the time, but nothing can replace the void of Saturdays without the Horns and college football. During this time I tend to get a lot of things done that I have put off all football season, and I'm sure Courtney enjoys doing something besides spending Saturdays glued to the T.V. I try to get a lot of reading done during this time so I thought I would share the books I read last year. I thought all of them were great, but I would highly recommend "Blue Like Jazz" and "Feeding the Monster".

Books of 2006:

-Absolutely American: Four years at West Point by David Lipsky
-Blue Like Jazz: Nonreligious thoughts on Christian Spirituality by Donald Miller
-The Tipping Point: How little things can make a big difference by Malcolm Gladwell
-The Money Book for the Young, Fabulous, and Broke by Suze Orman
-Runnin' with the Big Dogs: The true, unvarnished story of the Texas-Oklahoma football wars by Mike Shropshire
-Coach Royal: Conversations with a Texas football legend by Darrell Royal with John Wheat
-A Fire to Win: The life and times of Woody Hayes by John Lombardo
-The Lion in Autumn: A season with Joe Paterno and Penn State Football by Frank Fitzpatrick
-Touchdown Jesus: Faith and fandom at Notre Dame by Scott Eden
-For Texas I Will: The History of Memorial Stadium by Richard Pennington
-Feeding the Monster: How money, smarts, and nerve took a team to the top (Red Sox) by Seth Mnookin

Monday, January 15, 2007

Cotton Bowl: Auburn vs Nebraska

Sunday, January 14, 2007

Mavericks vs Hornets Dec. 30, 2006

Sec. 117
Row BB
Seat 1

[Exercise]
Starting at the line with "(isolated molecules,", write out the rest of the lines further on.

[Given]
'''
**Reaction enthalpies from bond strengths, calculated (isolated molecules, 298.15 K, bond dissociation enthalpies in kJ/mol, machine-learned potential, ±2 kJ/mol)**

NC=CC=Nc1ccc(Cl)cc1 + hydrogen peroxide, OO → Oc1ccc(Cl)cc1 + NC=CC=NO; broken C-N in NC=CC=Nc1ccc(Cl)cc1 396.9, O-O in hydrogen peroxide, OO 209.5; formed C-O in Oc1ccc(Cl)cc1 466.6, N-O in NC=CC=NO 259.2; ΔH 606.4 - 725.8 = -119.4 kJ/mol

CCCC(=O)OO + hydrogen fluoride, F → CCF + peracetic acid, CC(=O)OO; broken C-C in CCCC(=O)OO 360.4, F-H in hydrogen fluoride, F 570.3; formed C-F in CCF 473.2, C-H in peracetic acid, CC(=O)OO 414.1; ΔH 930.7 - 887.3 = 43.4 kJ/mol

OCCc1ccnnc1 + chlorine, ClCl → hydrogen chloride, Cl + OCC(Cl)c1ccnnc1; broken H-C in OCCc1ccnnc1 375.9, Cl-Cl in chlorine, ClCl 242.0; formed H-Cl in hydrogen chloride, Cl 431.1, C-Cl in OCC(Cl)c1ccnnc1 308.2; ΔH 617.9 - 739.3 = -121.4 kJ/mol
'''

[Solution]
**Reaction enthalpies from bond strengths, calculated (isolated molecules, 298.15 K, bond dissociation enthalpies in kJ/mol, machine-learned potential, ±2 kJ/mol)**

NC=CC=Nc1ccc(Cl)cc1 + hydrogen peroxide, OO → Oc1ccc(Cl)cc1 + NC=CC=NO; broken C-N in NC=CC=Nc1ccc(Cl)cc1 396.9, O-O in hydrogen peroxide, OO 209.5; formed C-O in Oc1ccc(Cl)cc1 466.6, N-O in NC=CC=NO 259.2; ΔH 606.4 - 725.8 = -119.4 kJ/mol

CCCC(=O)OO + hydrogen fluoride, F → CCF + peracetic acid, CC(=O)OO; broken C-C in CCCC(=O)OO 360.4, F-H in hydrogen fluoride, F 570.3; formed C-F in CCF 473.2, C-H in peracetic acid, CC(=O)OO 414.1; ΔH 930.7 - 887.3 = 43.4 kJ/mol

OCCc1ccnnc1 + chlorine, ClCl → hydrogen chloride, Cl + OCC(Cl)c1ccnnc1; broken H-C in OCCc1ccnnc1 375.9, Cl-Cl in chlorine, ClCl 242.0; formed H-Cl in hydrogen chloride, Cl 431.1, C-Cl in OCC(Cl)c1ccnnc1 308.2; ΔH 617.9 - 739.3 = -121.4 kJ/mol